Write out the material further down again, unchanged.

~~~
Polymorphs of Na5P3O10 (calculated, from a machine-learned potential, ±3 kcal/mol)

A) C2/c, 229.5 Å³ per formula unit, relative energy 0.0 kcal/mol
   Na: 6 O at 2.27–2.76 Å
   P: 4 O at 1.49–1.68 Å
   O: 1 to 2 P at 1.49–1.68 Å, 2 to 4 Na at 2.27–2.76 Å
B) C2/c, 233.7 Å³ per formula unit, relative energy 2.7 kcal/mol
   Na: 5 to 6 O at 2.28–2.99 Å
   P: 4 O at 1.49–1.65 Å
   O: 1 to 2 P at 1.49–1.65 Å, 1 to 5 Na at 2.28–2.99 Å

* * *

Crystal structures (±0.05 eV/atom)

Na3PO4
Space group P-42_1c (No. 114), 64 atoms in the conventional cell
Cell: a = 10.766 Å, c = 6.703 Å
Na ×8 at 0.7403 0.2838 0.5412; neighbours 7 O at 2.39–2.62 Å
Na ×2 at 0.0000 0.0000 0.0000; neighbours 4 O at 2.26 Å
Na ×2 at 0.0000 0.0000 0.5000; neighbours 4 O at 2.21 Å
Na ×4 at 0.0000 0.5000 0.0519; neighbours 6 O at 2.40–2.48 Å
Na ×8 at 0.2571 0.9647 0.6910; neighbours 6 O at 2.28–2.73 Å
P ×8 at 0.4853 0.2360 0.7290; neighbours 4 O at 1.53–1.55 Å
O ×8 at 0.3757 0.1036 0.2019; neighbours 1 P at 1.55 Å, 5 Na at 2.28–2.60 Å
O ×8 at 0.6057 0.1912 0.8314; neighbours 1 P at 1.54 Å, 5 Na at 2.43–2.62 Å
O ×8 at 0.1668 0.0812 0.3604; neighbours 1 P at 1.54 Å, 4 Na at 2.21–2.73 Å
O ×8 at 0.2085 0.9855 0.0238; neighbours 1 P at 1.53 Å, 4 Na at 2.26–2.54 Å
Volume 97.1 Å³ per formula unit, formation energy -2.484 eV/atom

HfOsSi
Space group P-62m (No. 189), 9 atoms in the conventional cell
Cell: a = 6.589 Å, c = 3.703 Å
Hf ×3 at 0.0000 0.4154 0.0000; neighbours 5 Si at 2.71–2.74 Å, 6 Os at 2.90–3.02 Å, 6 Hf at 3.43–3.70 Å
Si ×2 at 0.3333 0.6667 0.5000; neighbours 3 Os at 2.53 Å, 6 Hf at 2.71 Å
Si ×1 at 0.0000 0.0000 0.0000; neighbours 6 Os at 2.46 Å, 3 Hf at 2.74 Å
Os ×3 at 0.0000 0.7536 0.5000; neighbours 4 Si at 2.46–2.53 Å, 2 Os at 2.81 Å, 6 Hf at 2.90–3.02 Å
Volume 46.4 Å³ per formula unit, formation energy -0.862 eV/atom

Na6Mg4Ga4SiS11O48
Space group P1 (No. 1), 222 atoms in the conventional cell
Cell: a = 8.497 Å, b = 14.678 Å, c = 21.643 Å, α = 90.03 °, β = 90.16 °, γ = 90.03 °
Na: neighbours 6 to 8 O at 2.22–2.98 Å
Mg: neighbours 6 O at 1.91–2.20 Å
Ga: neighbours 6 O at 1.79–2.13 Å
Si: neighbours 4 O at 1.59–1.64 Å
S: neighbours 4 O at 1.44–1.51 Å
O: neighbours 0 to 1 S at 1.44–1.51 Å, 0 to 1 Ga at 1.79–2.13 Å, 0 to 1 Mg at 1.91–2.20 Å, 0 to 1 Si at 1.59–1.64 Å, 0 to 3 Na at 2.22–2.98 Å
Volume 899.8 Å³ per formula unit, formation energy -2.066 eV/atom

Cs2Ni3S4
Space group Fmmm (No. 69), 36 atoms in the conventional cell
Cell: a = 5.920 Å, b = 10.011 Å, c = 14.342 Å
Cs ×8 at 0.0000 0.5000 0.8340; neighbours 8 S at 3.46–3.75 Å
Ni ×4 at 0.0000 0.0000 0.0000; neighbours 4 S at 2.21 Å
Ni ×8 at 0.2500 0.2500 0.5000; neighbours 4 S at 2.22 Å
S ×16 at 0.5000 0.8320 0.5999; neighbours 3 Ni at 2.21 Å, 4 Cs at 3.46–3.75 Å
Volume 212.5 Å³ per formula unit, formation energy -0.924 eV/atom

* * *

Crystal structures (±0.03 eV per atom)

### Na3Zn3ZrPS5O24
Space group P1 (No. 1), 111 atoms in the conventional cell
Cell: a = 8.676 Å, b = 8.683 Å, c = 21.946 Å, α = 90.09 °, β = 90.14 °, γ = 119.86 °
Na: neighbours 6 to 8 O at 2.26–3.03 Å
Zr: neighbours 6 O at 1.94–2.15 Å
Zn: neighbours 5 to 6 O at 1.91–2.24 Å
P: neighbours 4 O at 1.50–1.58 Å
S: neighbours 4 O at 1.44–1.51 Å
O: neighbours 0 to 1 S at 1.44–1.51 Å, 0 to 1 Zn at 1.91–2.24 Å, 0 to 2 Na at 2.26–3.03 Å, 0 to 1 P at 1.50–1.58 Å, 0 to 1 Zr at 1.94–2.15 Å
Volume 478.0 Å³ per formula unit, formation energy -75.82 eV per formula unit

### Na6Zn3ZrP4S2O24
Space group P1 (No. 1), 120 atoms in the conventional cell
~~~

Polymorphs of Na5P3O10 (calculated, from a machine-learned potential, ±3 kcal/mol)

A) C2/c, 229.5 Å³ per formula unit, relative energy 0.0 kcal/mol
   Na: 6 O at 2.27–2.76 Å
   P: 4 O at 1.49–1.68 Å
   O: 1 to 2 P at 1.49–1.68 Å, 2 to 4 Na at 2.27–2.76 Å
B) C2/c, 233.7 Å³ per formula unit, relative energy 2.7 kcal/mol
   Na: 5 to 6 O at 2.28–2.99 Å
   P: 4 O at 1.49–1.65 Å
   O: 1 to 2 P at 1.49–1.65 Å, 1 to 5 Na at 2.28–2.99 Å

* * *

Crystal structures (±0.05 eV/atom)

Na3PO4
Space group P-42_1c (No. 114), 64 atoms in the conventional cell
Cell: a = 10.766 Å, c = 6.703 Å
Na ×8 at 0.7403 0.2838 0.5412; neighbours 7 O at 2.39–2.62 Å
Na ×2 at 0.0000 0.0000 0.0000; neighbours 4 O at 2.26 Å
Na ×2 at 0.0000 0.0000 0.5000; neighbours 4 O at 2.21 Å
Na ×4 at 0.0000 0.5000 0.0519; neighbours 6 O at 2.40–2.48 Å
Na ×8 at 0.2571 0.9647 0.6910; neighbours 6 O at 2.28–2.73 Å
P ×8 at 0.4853 0.2360 0.7290; neighbours 4 O at 1.53–1.55 Å
O ×8 at 0.3757 0.1036 0.2019; neighbours 1 P at 1.55 Å, 5 Na at 2.28–2.60 Å
O ×8 at 0.6057 0.1912 0.8314; neighbours 1 P at 1.54 Å, 5 Na at 2.43–2.62 Å
O ×8 at 0.1668 0.0812 0.3604; neighbours 1 P at 1.54 Å, 4 Na at 2.21–2.73 Å
O ×8 at 0.2085 0.9855 0.0238; neighbours 1 P at 1.53 Å, 4 Na at 2.26–2.54 Å
Volume 97.1 Å³ per formula unit, formation energy -2.484 eV/atom

HfOsSi
Space group P-62m (No. 189), 9 atoms in the conventional cell
Cell: a = 6.589 Å, c = 3.703 Å
Hf ×3 at 0.0000 0.4154 0.0000; neighbours 5 Si at 2.71–2.74 Å, 6 Os at 2.90–3.02 Å, 6 Hf at 3.43–3.70 Å
Si ×2 at 0.3333 0.6667 0.5000; neighbours 3 Os at 2.53 Å, 6 Hf at 2.71 Å
Si ×1 at 0.0000 0.0000 0.0000; neighbours 6 Os at 2.46 Å, 3 Hf at 2.74 Å
Os ×3 at 0.0000 0.7536 0.5000; neighbours 4 Si at 2.46–2.53 Å, 2 Os at 2.81 Å, 6 Hf at 2.90–3.02 Å
Volume 46.4 Å³ per formula unit, formation energy -0.862 eV/atom

Na6Mg4Ga4SiS11O48
Space group P1 (No. 1), 222 atoms in the conventional cell
Cell: a = 8.497 Å, b = 14.678 Å, c = 21.643 Å, α = 90.03 °, β = 90.16 °, γ = 90.03 °
Na: neighbours 6 to 8 O at 2.22–2.98 Å
Mg: neighbours 6 O at 1.91–2.20 Å
Ga: neighbours 6 O at 1.79–2.13 Å
Si: neighbours 4 O at 1.59–1.64 Å
S: neighbours 4 O at 1.44–1.51 Å
O: neighbours 0 to 1 S at 1.44–1.51 Å, 0 to 1 Ga at 1.79–2.13 Å, 0 to 1 Mg at 1.91–2.20 Å, 0 to 1 Si at 1.59–1.64 Å, 0 to 3 Na at 2.22–2.98 Å
Volume 899.8 Å³ per formula unit, formation energy -2.066 eV/atom

Cs2Ni3S4
Space group Fmmm (No. 69), 36 atoms in the conventional cell
Cell: a = 5.920 Å, b = 10.011 Å, c = 14.342 Å
Cs ×8 at 0.0000 0.5000 0.8340; neighbours 8 S at 3.46–3.75 Å
Ni ×4 at 0.0000 0.0000 0.0000; neighbours 4 S at 2.21 Å
Ni ×8 at 0.2500 0.2500 0.5000; neighbours 4 S at 2.22 Å
S ×16 at 0.5000 0.8320 0.5999; neighbours 3 Ni at 2.21 Å, 4 Cs at 3.46–3.75 Å
Volume 212.5 Å³ per formula unit, formation energy -0.924 eV/atom

* * *

Crystal structures (±0.03 eV per atom)

### Na3Zn3ZrPS5O24
Space group P1 (No. 1), 111 atoms in the conventional cell
Cell: a = 8.676 Å, b = 8.683 Å, c = 21.946 Å, α = 90.09 °, β = 90.14 °, γ = 119.86 °
Na: neighbours 6 to 8 O at 2.26–3.03 Å
Zr: neighbours 6 O at 1.94–2.15 Å
Zn: neighbours 5 to 6 O at 1.91–2.24 Å
P: neighbours 4 O at 1.50–1.58 Å
S: neighbours 4 O at 1.44–1.51 Å
O: neighbours 0 to 1 S at 1.44–1.51 Å, 0 to 1 Zn at 1.91–2.24 Å, 0 to 2 Na at 2.26–3.03 Å, 0 to 1 P at 1.50–1.58 Å, 0 to 1 Zr at 1.94–2.15 Å
Volume 478.0 Å³ per formula unit, formation energy -75.82 eV per formula unit

### Na6Zn3ZrP4S2O24
Space group P1 (No. 1), 120 atoms in the conventional cell